30 January, 2012

life lesson

life is unfair

some of us win in ways of luck and others in ways of strategy, but rare is the soul that wins at everything. life is unfair. sometimes that idea can be a comfort, more often an outrage.

The article is interrupted here by simulation data:
____________
**Bond strengths, calculated (gas phase, 298.15 K, some bonds left out, machine-learned potential, ±0.5 kcal/mol)**

**CC(=O)CCC(=O)P(C)C**

bond	radicals formed	bond dissociation enthalpy (kcal/mol)
C-P	CC(=O)CC[C]=O + C[P]C	65.9
C-P	C[P]C(=O)CCC(C)=O + [CH3] (methyl radical)	73.7
C-C	[CH2]CC(C)=O + CP(C)[C]=O	79.3
C-C	[CH2]C(C)=O + [CH2]C(=O)P(C)C	80.8
C-C	[CH3] (methyl radical) + CP(C)C(=O)CC[C]=O	86.1
C-C	C[C]=O (acetyl radical) + [CH2]CC(=O)P(C)C	86.4
C-H	CC(=O)C[CH]C(=O)P(C)C + [H] (hydrogen atom)	93.9
C-H	CC(=O)[CH]CC(=O)P(C)C + [H] (hydrogen atom)	94.3
C-H	[CH2]P(C)C(=O)CCC(C)=O + [H] (hydrogen atom)	97.6
C-H	[CH2]C(=O)CCC(=O)P(C)C + [H] (hydrogen atom)	97.8

**O=[N+]([O-])[SiH2]OCC(F)F**

bond	radicals formed	bond dissociation enthalpy (kcal/mol)
N-Si	O=[N+][O-] + FC(F)CO[SiH2]	70.8
C-C	[CH2]O[SiH2][N+](=O)[O-] + F[CH]F	93.0
Si-H	O=[N+]([O-])[SiH]OCC(F)F + [H] (hydrogen atom)	94.3
C-H	O=[N+]([O-])[SiH2]O[CH]C(F)F + [H] (hydrogen atom)	98.5
C-O	[O][SiH2][N+](=O)[O-] + [CH2]C(F)F	100.1
C-H	O=[N+]([O-])[SiH2]OC[C](F)F + [H] (hydrogen atom)	102.6
O-Si	O=[N+]([O-])[SiH2] + [O]CC(F)F	119.8
C-F	O=[N+]([O-])[SiH2]OC[CH]F + [F] (fluorine atom)	120.4

**c1ccc(CC2CCN2)cc1**

bond	radicals formed	bond dissociation enthalpy (kcal/mol)
C-C	[CH2]c1ccccc1 (benzyl radical) + [CH]1CCN1	76.2
C-H	[CH](c1ccccc1)C1CCN1 + [H] (hydrogen atom)	90.2
C-H	c1ccc(C[C]2CCN2)cc1 + [H] (hydrogen atom)	93.6
C-H	[CH]1CC(Cc2ccccc2)N1 + [H] (hydrogen atom)	94.5
N-H	c1ccc(CC2CC[N]2)cc1 + [H] (hydrogen atom)	94.8
C-H	[CH]1CNC1Cc1ccccc1 + [H] (hydrogen atom)	101.8
C-C	[c]1ccccc1 (phenyl radical) + [CH2]C1CCN1	103.2
C-H	[c]1ccccc1CC1CCN1 + [H] (hydrogen atom)	112.3
C-H	[c]1cccc(CC2CCN2)c1 + [H] (hydrogen atom)	112.3
C-H	[c]1ccc(CC2CCN2)cc1 + [H] (hydrogen atom)	112.8

**OB(O)C1CCC(c2ccco2)C1**

bond	radicals formed	bond dissociation enthalpy (kcal/mol)
C-H	OB(O)C1CC[C](c2ccco2)C1 + [H] (hydrogen atom)	83.0
C-H	OB(O)[C]1CCC(c2ccco2)C1 + [H] (hydrogen atom)	89.8
C-H	OB(O)C1[CH]C(c2ccco2)CC1 + [H] (hydrogen atom)	95.4
C-H	OB(O)C1[CH]CC(c2ccco2)C1 + [H] (hydrogen atom)	97.4
C-H	OB(O)C1C[CH]C(c2ccco2)C1 + [H] (hydrogen atom)	98.8
C-B	O[B]O + [CH]1CCC(c2ccco2)C1	99.6
C-C	OB(O)C1C[CH]CC1 + [c]1ccco1	110.9
O-H	[O]B(O)C1CCC(c2ccco2)C1 + [H] (hydrogen atom)	114.9
C-H	OB(O)C1CCC(c2c[c]co2)C1 + [H] (hydrogen atom)	119.9
C-H	OB(O)C1CCC(c2[c]cco2)C1 + [H] (hydrogen atom)	120.2
C-H	OB(O)C1CCC(c2cc[c]o2)C1 + [H] (hydrogen atom)	120.2
B-O	[OH] (hydroxyl radical) + O[B]C1CCC(c2ccco2)C1	150.5

**CC(C)CSCC(C)(C)C**

bond	radicals formed	bond dissociation enthalpy (kcal/mol)
C-S	[CH2]C(C)C + CC(C)(C)C[S]	72.9
C-S	CC(C)C[S] + [CH2]C(C)(C)C	73.6
C-C	[CH2]SCC(C)C + C[C](C)C (tert-butyl radical)	78.8
C-C	C[CH]C (isopropyl radical) + [CH2]SCC(C)(C)C	80.4
C-C	C[C](C)CSCC(C)C + [CH3] (methyl radical)	85.2
C-C	[CH3] (methyl radical) + C[CH]CSCC(C)(C)C	87.2
C-H	CC(C)CS[CH]C(C)(C)C + [H] (hydrogen atom)	92.6
C-H	CC(C)[CH]SCC(C)(C)C + [H] (hydrogen atom)	92.7
C-H	C[C](C)CSCC(C)(C)C + [H] (hydrogen atom)	95.7
C-H	[CH2]C(C)CSCC(C)(C)C + [H] (hydrogen atom)	101.8
C-H	[CH2]C(C)(C)CSCC(C)C + [H] (hydrogen atom)	102.5

**CC(=O)NCCN=O**

bond	radicals formed	bond dissociation enthalpy (kcal/mol)
C-N	[CH2]CNC(C)=O + [N]=O	41.7
C-C	[CH2]NC(C)=O + [CH2]N=O	55.0
C-H	CC(=O)NC[CH]N=O + [H] (hydrogen atom)	70.5
C-C	[CH3] (methyl radical) + O=[C]NCCN=O	89.1
C-N	CC([NH])=O + [CH2]CN=O	95.5
C-N	C[C]=O (acetyl radical) + [NH]CCN=O	98.0
C-H	[CH2]C(=O)NCCN=O + [H] (hydrogen atom)	99.4
____________
-- end --

on a personal level, being fair is often a challenging virtue. sometimes we want more than our fair share, sometimes we give more than we get...how we suffer in the name of equity!

when i was little, my mother, exhausted by sibling squabbles, made somethings fair with this simple rule: one cuts, the other chooses.

in other words, you have a piece of cake that you must share. one takes the knife to cut it in half, the other chooses from the halves. the idea is that the most fair cut comes when the other gets first dibs on your slicing skills.

i like to use this rule in many aspects of relationships. if there is a choice to be made, let one person come up with options and the other make the final decision. go with it. if there is work to share, divvy it up and let the other choose their lot. things tend to be more equally distributed when the chance to get stuck with the less desirable lot is real.

cutting and choosing...it's a fair as fair can be...

24 January, 2012

Next comes simulation data. The page continues afterwards.
=====
**Calculated electron affinities of radicals (gas phase, 298.15 K, machine-learned potential, ±0.5 kcal/mol)**

radical,anion,electron affinity (kcal/mol)
[NH]CC1COC(Cl)C1,[NH-]CC1COC(Cl)C1,29.2
[CH2]C(=O)NC1CCNC(=O)C1,[CH2-]C(=O)NC1CCNC(=O)C1,42.6
CC(=O)NC1[CH]C(=O)NCC1,CC(=O)NC1[CH-]C(=O)NCC1,45.3
CN(C)C(=O)[CH][SiH3],CN(C)C(=O)[CH-][SiH3],49.8
CN(C)c1cc2cccc([S])c2[nH]1,CN(C)c1cc2cccc([S-])c2[nH]1,53.5
CN(C)C1=Cc2cccc(S)c2[N]1,CN(C)c1cc2cccc(S)c2[n-]1,54.0
CC(=O)NC1CC[N]C(=O)C1,CC(=O)NC1CC[N-]C(=O)C1,62.9
CC(C)c1cccc(C(=O)[CH]C=O)c1,CC(C)c1cccc(C(=O)[CH-]C=O)c1,69.4
CC(=O)[N]C1CCNC(=O)C1,CC(=O)[N-]C1CCNC(=O)C1,71.1
=====

the one thing

as many of my friends know, i tend to obsess over one thing at a time. i am prone to cooking one day and eating it all week or getting on a kick and eating the same thing every day. i tend to have one favorite hang out and then move to the next place i repeat; i often wear the same outfit until a new one takes it place and then...repeat... i have also been known to love just one song at a time...in fact, back in the day i made a 90-minute cassette tape of the same song over and over so i wouldn't have to rewind my walkman and could listen to my latest favorite one song on repeat without complication or interruption. yeah, i am that old...waaay pre-ipod...

i realised when i was recently in my hometown with my family that some of those "one things" have been with me for more years than i care to admit. this is one of those "one things":

from their last album, warehouse: songs and stories and, if memory serves, their last song at their last live performance (that i, so very fortunately attended)... sker dü "you can live at home now". i have been listening to this song since high school. when i am frustrated, angry or upset, it calms me and smooths my ruffled feathers.

sometimes one thing is all you need.

12 January, 2012


happiness is having a large, loving, caring, close-knit family in another city.”

                                           -george burns

...and i am off to visit mine...

08 January, 2012

the importance of being...

to love oneself is the beginning of a lifelong romance
                                                  -oscar wilde, an ideal husband

speaking of love this week…
finding love is another common theme in my line of work. is there a definitive answer to how one goes about finding and attracting love? i believe there is. when my clients are distressed about the state of their love life i try to remind them that loving yourself is the beginning of attracting the kind of love you truly desire. sometimes this whizzes right past them. often we are so consumed with the desire to be with someone we forget what qualities we want in that someone. not just any love will do…
you can find love anywhere, at any time. really. being open and receptive to love is a state of mind, not a state of place.
many times my clients are frustrated and angry that they have not found “the one”. having witnessed many of my friends at that panicky moment that often occurs in our thirties, i gently introduce a few reminders about love.
is there really just ONE, singular love of our lives? for some of us, maybe…for most of us, that one person is many. different times of our life have different needs and desires. is there really just one person to fulfill those changing demands?
and more importantly, i suggest to my clients and friends, is marriage the penultimate expression of love? for me, i know that the people that have touched me most deeply were not meant to be life partners. rather, they were people that meant a great deal at a pivotal time in my life, then…well, things changed. but does that dilute their love?
we attract people that reflect where we are in our own lives. if we are not meeting THE ONE, maybe we are not ready for that kind of relationship. and that is okay. it is just where we are now. take a break from the hunt and learn to be happy with what we have within ourselves. if that is not enough, searching for what makes us happy will attract the kinds of relationships that support that dream. another person cannot deliver your happiness; they cannot complete your life. they can help to augment it, detract from it, even derail it but happiness is internal. it is ours to discover and to own.
i know it sounds trite and cliché, but if we don’t truly love ourselves, how can we expect someone else to do the same?

*photo credit: atame, pedro almodovar

06 January, 2012

piano concerto no. 21

there are women who inspire you with the desire to conquer

them and to take your pleasure of them;

but this one fills you only with the desire to die slowly

beneath her gaze

-charles beaudelaire

it seems everyone i know is suddenly in love. so for my weekend thought i am sharing one of my all-time favorite movies: elvira madigan. it is a beautiful, although tragic, love story. if you haven't already seen it, put it on your list...puss och kram!

=====
Enthalpies of isomers, computed (isolated molecules, 298.15 K, machine-learned potential, ±1 kJ/mol)

C9H14F3NO2:

isomer,ΔH relative to the lowest isomer listed (kJ/mol)
CO/C(CC1CCC1)=N/COC(F)(F)F,0
CO/C(CC1CCC1)=N\COC(F)(F)F,12

C9H20BrNOSSi:

isomer,ΔH relative to the lowest isomer listed (kJ/mol)
C[Si](C)(CBr)ON[C@@H]1CCC[C@H](S)C1,0
C[Si](C)(CBr)ON[C@@H]1CCC[C@@H](S)C1,2

C10H15BN2O2:

isomer,ΔH relative to the lowest isomer listed (kJ/mol)
CN(/C=C/c1ccc(N)cc1)CB(O)O,0
CN(/C=C\c1ccc(N)cc1)CB(O)O,13
=====
(end of the data)

*photos courtesy of bo widerberg, elvira madigan, 1967

05 January, 2012

the year of the ant

i went to my final holiday party on monday. i never imagined i would be glad to see the bottom of a champagne bottle, but I was…
predictable new year’s conversation focused on resolutions. even more predictable were the reports of “lose weight”, “live healthier” and graciously “give more to others”. i did not offer up my resolutions because for once, i haven’t made any.

this year i spent some time on new year’s day (recovering, yes…) reflecting on the events of 2011 and trying to map out a game plan for 2012. 
i have never been goal oriented. always more the impulsive grasshopper than the industrious ant. never in my life did i have a long-term strategy.

sure, i have made some plans, completed rites of passage and i guess i had some sort of vision of what i wanted my life to look like. true, that vision mostly included Marni dresses and wandering through sunny flower and cheese markets in Provence, but still…i could close my eyes and see what i wanted things to look like; i just didn’t have a road map to that destination.
this year i want a path. goals are important. they give shape to our lives, meaning, direction and purpose. you can’t go backwards and rewrite the past but going forwards without direction is really just spinning your wheels. i have often joked that i am where i am because of inertia but it isn’t really much of a joke when it is true.
this year i am avoiding resolutions in favor of aspirations and plans. halting the momentum that has propelled me to where i am now and choosing where i am going is the framework for my 2012 plan. the swede lowdown version 2.0, if you will.
stay tuned…
*photo via this farming man